Given:
~~~
## Conformers of O=C(C1OCCO1)[C@@H]1CCN[C@H]1/C=N/O (computed, gas phase, atoms numbered as in the SMILES, hydrogens last, machine-learned potential, ±0.1 kcal/mol)

conformer	shape	energy above the lowest (kcal/mol)
1	O1-C2-C3-O4 -119°; O1-C2-C8-C9 26°; N11-C12-C13-N14 127°; C13-N14-O15-H29 176°	0.00
2	O1-C2-C3-O4 112°; O1-C2-C8-C9 85°; N11-C12-C13-N14 122°; C13-N14-O15-H29 -180°	1.26
3	O1-C2-C3-O4 122°; O1-C2-C8-C9 19°; N11-C12-C13-N14 88°; C13-N14-O15-H29 176°	1.50
4	O1-C2-C3-O4 131°; O1-C2-C8-C9 29°; N11-C12-C13-N14 18°; C13-N14-O15-H29 177°	1.94
5	O1-C2-C3-O4 8°; O1-C2-C8-C9 11°; N11-C12-C13-N14 -127°; C13-N14-O15-H29 -179°	2.01
~~~

Exercise:
Copy the lines further up from the one with "O1-C2-C8-C9 11°;" on.

Solution:
5	O1-C2-C3-O4 8°; O1-C2-C8-C9 11°; N11-C12-C13-N14 -127°; C13-N14-O15-H29 -179°	2.01

One of the greatest challenges during this pandemic, which I compounded by getting both knees replaced, has been the lack of movement. Being stuck in my apartment for such an interminably long period made me a dullard who spent too much time either staring out the window or at a screen of some kind.
Matthew McConaughey in Fool’s Gold (2008)
As I noted in previous posts, I need to move. If I don’t move, I don’t think. It’s that simple. Without motion, my brain barely moves. It’s like mush. It just doesn’t do much. According to Brian Greene (who despite my many references to his words of late is not my guru), thinking is an actual physical event. He uses Boltzmann Brains as well as an entity of his own called The Thinker to demonstrate that thinking demands the physical movement. Particles must dance about in our heads for our brains to function. And that makes it a physical act. There’s a lot more to it, but I don’t understand much – quantum tunneling you say?? – except what I wrote: thinking requires energy.
I know this because, four months after getting my knees replaced, I am back on the bike and my brain is back at it. I figured out a number of blog topics – sacred sex and more! – and narrative fixes in Anori as well as deciding to end a meaningless feud and that I hold no animosity toward the people who fired me (almost) as well as a bunch of other nonsense you don’t want to hear about – all in less than an hour.
I move therefore I think. That’s the thing. Which begs the question: Was Walter Payton the smartest of all?
I am a kinetic thinker. By that, I mean that my brain works best when I am doing something active, moving in some kind of direction. It is this motion that helps me though problems of not only day-to-day concerns but, more importantly, the logjams and black holes of writing a book. I often can’t figure out what a character is going to say or do until I get moving.
Living in New York City, I am most often compelled to use the elliptical machine or stationary bike to give my brain the illusion of going somewhere, just as the father, John, does in an earlier work, Black Ice.
John liked this part – pushing the red switch, climbing on, setting the program, everything the same – 200 pounds, Level 5, 30 minutes, Mountain Program – the dread in him strong. He knew himself in the bright little room, not alone, but inside himself and ready. His knees felt weak, nerves, how it came out of him. He could feel his breath coming up, deep, hollow, the sweat leaking out, itches dotting his forehead and across his face, already at Nine, serious about it, his breath getting hard, eight minutes, 210 calories, 765 feet and feeling good, flushed, not touching his skin, a perfect heat, his.
His feet were cramping, wanting to come in, up and down with the silver and black piston, he was into the Seven, fast too soon, scared at that, the hill and speed ahead, sweat streaming into itself, down the edge of his nose, from his eye and falling, into the Three, fighting, nothing but his sweat, wet stars dripping on the rough black, dripping into a messy constellation, pooling down the sides, and only if he pushed harder, knowing that, that he could. He was at the top and coming down, the hill little, his legs tired, ready, the back of the Three and Five just ahead and the Seven and Nine. He would make it.
I have also biked across Europe a number of times and found that the ideas can flow very well, especially on the long tough uphill climbs. I wrote about this in autobiographical trilogy entitled Buzz.
The Sierra Nevada Mountains loomed. Buzz was sick of the wind and wanted the climb. He attacked the first ascent, eyes straight down at the road, standing all the way, up to the switchback and then sitting, gearing down and settling in. Trucks toiled past, not another cyclist in sight. Nobody dared the ascent over Paseto de las Pedrizas. He would be the first. He drank, finished the bottle; sweat streamed through his sunglasses. He would make it to the rise. It was just ahead, just ahead, after the next switchback, the next. It didn’t matter where it was, another hundred switchbacks, he would make it, back and forth, climbing, climbing. And there it was, too soon, the sign, Paseto de las Pedrizas, 780 metres. He slowed, leaned forward over the handlebars, stretched out his back and held his legs and arms taut as he glided around the first bend and down the steep slope between sun-bleached rock.
A car and another and then nothing, the air still, the sticky speckled asphalt foaming past, he leaned down, his thigh tight against the crossbar, stomach and arms flat, stretched out, face tucked into the handlebars, beside the singing wheel, the silver hub still, forever like this, his hand to the ground. He would never fall, faster, toward everything, around another long bend and a tunnel – a tunnel! – darkness, screaming cool, insane into it, faster, and for a moment nothing, not the road, not the bicycle, and out again, heat and light, a hurtling thing, flying into another tunnel, singing into the heat and light, a sheep and more, everywhere on the road. He braked, swerved, toppled over, a complete somersault, into a bush, a fence and lay still, his face against the ground.
The best place for an active mind is hiking. There nothing else but the trail ahead, albeit the occasional creeping fear, as evidenced in the second section of All In.
I went along the trail and then stopped at a cliff and leaned over to see anything in the mist and trees. I went back on the trail and then followed a water pipe that went up the rocks. It was starting to rain. Water was dripping and then running down the rocks. I stepped up again and looked through the bushes. There was something green on the ground, a green shirt tag. I went around a hollowed-out stump and into the underbrush. The sun was pushing through the clouds. The forest arched down, and there was a crow coming up from the ridge and then through the gap in the trees. The path curled off into nothing. I was moving quickly, going up toward the cliffs, and I was back on the trail going toward the saddle before going up to Crown Mountain.
There was a chain hanging down part of it. I was feeling better here. I knew the bears wouldn’t bother with this steep rocky part, and then I heard a sudden crash, like a tree being snapped up, and stopped. I went along the rock edge to a small muddy section by a pair of bent trees, their roots bulging up against the rocks. It was a bear, staring back at me. It wasn’t big. It looked more like a dog. “Hey! Hey!” I clapped my hands, and it sprinted down the ravine. It was gone; I couldn’t hear it anywhere. My legs kept going ahead; it was just automatic. I was almost at the saddle, and it was getting darker in the trees, going down to where the bear might be.
I am deep into this blog now (eight years and 1,250 posts) and so this is as good a time as any to finally take a swing at that. What is this blog? Why am I doing this? My writing process! Let’s see if I can narrow that down to a few tips.
ONE: Your process is a personal thing. You can’t just do what people tell you to do. You have to figure out your own process. Ian Fleming, author of the James Bond Series, wrote every morning and then went for a swim. Woody Allen writes longhand. I text myself notes on the fire escape.
It can take forever because I am all thumbs (literally) and the typos and formatting are an issue, but I feels like it works. (That said, whatever you do, don’t email yourself notes from the same account as that confuses Gmail, which then labels all of your emails to yourself as junk.) You just have to figure out routine works best for you.
TWO: Maintain a work ethic. Like my father always said, “Life is work. If you don’t like work, then you’re going to have a tough time in this life.” Writing doesn’t happen by osmosis. You have to do the work. There is just no getting around that.
THREE: Watch what goes on around you in life. Look at the details – how people move their hands, how they walk and scroll, how they look back at you – and write it down. The best characters (read: biggest fuck-ups) are right in front of you.
The only problem is that people are all boring as hell in the end and you’ll have to clean that up – in other words, make it fiction.
FOUR: Move around. Do something. Get outside. A moving brain is a thinking brain. Go for a walk. Take a hike. Go jump in the lake. (More advice from my father.)
The more you move, the more your brain gets going. It’s called kinetic thinking. This is especially important when you’re stuck in the story. When you start to move around and think about that – the moving that is – the narrative solutions tend to pop into your head.
FIVE: Write what you know. Write the exact thing that is in your head. Write it. Name the names. Name the jerks you know. Describe them exactly as they are.
Don’t worry about what anyone might think. Not your partner, not your mother, not your kid, not even you. Nobody. That’s the prime stuff, the lunacy of people. Let yourself go nuts on that. That’s where everything is to be found.
SIX: Review and edit. And then edit it again. And when you’re done that, you guessed it. Edit again! Maybe then you might be ready for an editor.
SEVEN: Do the research, whatever is needed. Read up on the backgrounds of everything that you can. Visit the places. Do it for anything that comes up, the park that’s outside the building, the people walking past, the plane overhead. Read about whatever it is.
The most fulfilling reading will always be non-fiction – even if it is fiction. Biographies, the most fictitious of all, are the most revealing. Tales of exploration too. Those are the fullest.
EIGHT: Don’t listen to any of the experts. Screw them all. They are writing about it because they don’t know any better. Like me. Forget about the plot points. Disregard character arcs. There is no structure to any of this. Let your story unfold as it is. Let the characters live their lives.
The irony of this blog is that I think best when I am moving. When I write this, I don’t. Move that is. And I think less. The point is my brain works best when my body is moving.
Working out in the gym has always been my constant – the elliptical and stationary bike – but driving works too. I could drive and think forever.
As long as I am moving. That’s the thing. Got to keep moving. Or else I’m dead. Like a shark or a sea turtle.